It’s fast approaching Easter, and apart from being a Christian festival commemorating the crucifixion and resurrection of Jesus, and a couple of days off, what is it all about? Well, chocolate, bunnies and buns of course. Even these aspects of Easter are subject to innovation.
We’ll start with a couple of the public holidays, Good Friday and Easter Sunday, and Easter holidays in general. These days aren’t fixed. Easter Sunday is a movable feast, and is the first Sunday after the first ecclesiastical full moon occurring on or after 21 March. It needs to be calculated every year, so what better than patenting a perpetual calendar that provides a mechanical calculation for Easter Sunday.
A search string such as TAC=((good w1 friday), (easter w1 sunday), (easter w2 holiday*)) only provides twelve hits but nine of them relate to perpetual calendars. The rest are a game, an advent calendar for Easter, and holiday specific programmable decorative lights.
The most recent of these specific to Easter Sunday was filed in 1992 (WO9402925) which will take us out to 2899AD when I imagine “It is Easter” will be replaced by “What is Easter?”.
Moving on to the first thing one sees on Boxing Day. Yes, it’s the hot cross bun. A search string such as TAC=((hot w2 cross w2 bun*), ((spice* w2 bun*) + cross*)), again provides only a few results, and most of them appear to be related to a food composition that could be a hot cross bun, but there are a couple that relate to the actual cross.
They are both fairly old, about fourteen years apart, and by the same inventor, so he’s really dedicated to his craft, and thought he could do better. GB660069 and GB1017524 are for edible crosses made from starch or rice paper that can be placed across a piece of dough prior to baking.

From buns to bunnies, and rabbits and hares. The deliverer of the chocolate treats also gets a mention in patent literature. A search string such as TAC=(easter w2 (bunn*, rabbit*, hare*)) finds a much larger number of results than the previous two strings. Sadly for Australians, the search string TAC=(easter w2 bilby*) gives a zero result.
What do we find? DE441794 from 1925 describes an egg laying bunny. I don’t know how they get in there, but the eggs are pushed out by a spring operated by using the ears as a lever.

One for the parents of young children is US2009025590, which is a tool for laying down Easter bunny tracks. It dispenses a powdery substance, such as flour, through holes in the base to create evidence that the Easter bunny actually exists. Similarly, it can be used to create the tracks of reindeer and leprechauns.

Other applications found include various toys, or shaped articles such as light bulbs or cookie cutters. There is also US2011234850, which relates mainly to Christmas, but does mention the Easter bunny in claim 1, and relates to capturing fictitious characters on digital images, so another one for parents keeping small children’s beliefs alive.
Looking now at the main event, the Easter egg, we find we need to distinguish between the actual eggs and the hidden-message-or-image-in-a-game-or-film type Easter egg when we run a search string such as TAC=(easter w2 egg*).
US10689555 describes an improved method of dyeing eggs where a dye-resistant paste can be applied to the egg so that more than one colour can be applied in an intricate pattern. It’s a new twist on a traditional Easter activity they say has been happening for over 100 years.
Many of the applications filed that mention Easter eggs are to do with packaging and shop displays. Mostly this is just boxes and plastic shells, but US10479550 takes things a little further and describes an egg-shaped package with a crack propagation line that mimics the breaking of an egg.

<<<
Isomers, calculated (gas phase, 298.15 K):

C11H18FNO2S (±1.1 kJ/mol):

| isomer | ΔH relative to the lowest isomer listed (kJ/mol) |
| --- | --- |
| CC[C@@H](S[C@@]1(F)C[C@H]2CCC[C@H]2O1)C(N)=O | 0 |
| CC[C@@H](S[C@]1(F)C[C@@H]2CCC[C@@H]2O1)C(N)=O | 0 |
| CC[C@@H](S[C@@]1(F)C[C@@H]2CCC[C@H]2O1)C(N)=O | 56 |
| CC[C@@H](S[C@@]1(F)C[C@H]2CCC[C@@H]2O1)C(N)=O | 56 |

C3H8N2O3 (±1.5 kJ/mol):

| isomer | ΔH relative to the lowest isomer listed (kJ/mol) |
| --- | --- |
| COCN(N)C(=O)O | 0 |
| CN(C)N(O)C(=O)O | 124 |

C9H11NO (±2 kJ/mol):

| isomer | ΔH relative to the lowest isomer listed (kJ/mol) |
| --- | --- |
| CC(=O)c1c(C)ccnc1C | 0 |
| c1cc2c(cn1)CCOCC2 | 39 |
| C=C[C@@H](C)Oc1cccnc1 | 108 |
| C[C@@H](/C=N/O)c1ccccc1 | 147 |
| CCO/N=C/c1ccccc1 | 168 |
| C#Cc1nc(C(C)(C)C)co1 | 187 |
| c1oc(C2CC2)nc1C1CC1 | 192 |
| C#C[C@@H]1[C@@H](OC)CC[C@@H]1C#N | 235 |

C8H13NO4S (±1 kJ/mol):

| isomer | ΔH relative to the lowest isomer listed (kJ/mol) |
| --- | --- |
| C=C[C@@H](NC(C)=O)OC(=O)C[S@@](C)=O | 0 |
| C=C[C@@H](NC(C)=O)OC(=O)C[S@](C)=O | 6 |

C5H9NO4 (±0.8 kJ/mol):

| isomer | ΔH relative to the lowest isomer listed (kJ/mol) |
| --- | --- |
| NC(=O)[C@@H]1CO[C@@H](OO)C1 | 0 |
| NC(=O)[C@@H]1CO[C@H](OO)C1 | 0 |

C7H9NO4 (±2 kJ/mol):

| isomer | ΔH relative to the lowest isomer listed (kJ/mol) |
| --- | --- |
| C=C(C(=O)O)C1(O/C=N/O)CC1 | 0 |
| CC(=O)O/C=C(\C1CC1)[N+](=O)[O-] | 94 |

C12H13NO3 (±1.1 kJ/mol):

| isomer | ΔH relative to the lowest isomer listed (kJ/mol) |
| --- | --- |
| CC(=O)C/C=N\OC(=O)Cc1ccccc1 | 0 |
| CC(=O)C/C=N/OC(=O)Cc1ccccc1 | 1 |

C6H12N2O2 (±0.8 kJ/mol):

| isomer | ΔH relative to the lowest isomer listed (kJ/mol) |
| --- | --- |
| C/N=C(/CCN)CC(=O)O | 0 |
| C/N=C(\CCN)CC(=O)O | 1 |
>>>
(end of the data)

There are two applications that stand out in egg construction. US2012321750 and US2009162493 appear to be taking the Russian doll approach with eggs within eggs within eggs. I’m not sure there’s anything magical about how they are doing it, as each egg, and the product at the eventual centre, is covered in an inedible material such as foil, or is inedible, so there isn’t any inventive attempt to keep two chocolate shells apart when you would expect them to adhere together.

Harking back to an earlier article, Tales from the crypt, I did look for a couple of keyword phrases that have some connection to the other events said to have occurred at Easter. Those phrases are “rising from the dead” and “raising the dead”. They provide some results, but thankfully are nothing to do with Easter and replicating the resurrection of Jesus. Have an egg-cellent Easter everyone.